/*
A relaxed molecule: computed positions (Å); atoms in no particular order

H1: at (-1.439, 0.958, -1.791)
C2: at (-0.145, 0.232, 0.711)
S3: at (0.805, 1.305, -2.393)
H4: at (-1.035, 0.843, 0.878)
H5: at (-0.909, -0.326, -2.880)
H6: at (0.468, 0.261, 3.369)
Si7: at (0.277, -0.713, 2.276)
S8: at (-0.424, -0.900, -0.656)
H9: at (1.518, -1.482, 2.077)
H10: at (0.688, 0.894, 0.460)
H11: at (1.638, 0.295, -2.668)
C12: at (-0.628, 0.266, -2.012)
H13: at (-0.819, -1.633, 2.629)

SMILES: [SiH3]CSCS


Computed positions (Å) and forces (meV/Å, ±9), a distorted molecule. Atoms in the order of the SMILES, hydrogens last

**Sc1ccnc(Cl)n1**

Energy above the relaxed shape: 9692 meV

atom x y z Fx Fy Fz
S1 -0.318 1.673 -2.227 681 -5240 -412
C2 -0.277 0.526 -0.814 3779 -5746 -4876
C3 -0.181 0.944 0.414 -9696 22458 -24425
C4 0.066 0.539 1.362 3985 -18115 35816
N5 0.047 -0.973 1.504 2129 37 -268
C6 0.349 -1.558 0.375 -455 3230 -2210
Cl7 0.879 -3.173 0.035 -443 295 924
N8 0.324 -0.838 -0.857 -2291 2516 -917
H9 0.058 0.287 -3.049 -817 3193 1395
H10 -0.596 2.246 0.584 1285 -3149 -842
H11 -0.318 0.746 2.643 1841 522 -4185

Bond to hydrogen, length, relaxed length, force on H away from its neighbour:
S1–H9 1.655 1.338 -3553
C3–H10 1.377 1.080 -3469
C4–H11 1.353 1.081 -4404
*/

One line before this contains "-0.318 1.673". Quote it in full.

S1 -0.318 1.673 -2.227 681 -5240 -412

How to lose 2lb a week

Hi, I have a question to ask - I'm 42, 5'3 and weigh 172lbs (12st 4). I have started eating healthy and going to the gym but I don't really know the nest way of meeting my target of losing 2lb a week. I'm tracking calories and aiming for 1500 a day and I'm doing 60 mins cardio in the gym 5 days a week. I only seem to be losing 1.5lbs a week - any ideas how I can increase the average to 2lb a week? Thanks


  • yirara
    yirara Posts: 9,581 Member
    edited March 2016
    I don't think you are able to lose 2lbs per week in a healthy way. Your maintenance calories at the moment seem to be at around 1700kcal/day. 2 lbs per week is 7000kcal you'd need to eat less per week, or 1000 less per day, which would give you only 700kcal total to eat per day. That is not safe, not sustainable, and you'd lose a lot of wonderful muscle mass that might give you a toned look instead of mainly fat. Losing muscles - wobbly appearance. Sorry, ain't gonna happen :( Work at it slowly and you will get there.
  • TavistockToad
    TavistockToad Posts: 35,719 Member
    yirara wrote: »
    I don't think you are able to lose 2lbs per week in a healthy way. Your maintenance calories at the moment seem to be at around 1700kcal/day. 2 lbs per week is 7000kcal you'd need to eat less per week, or 1000 less per day, which would give you only 700kcal total to eat per day. That is not safe, not sustainable, and you'd lose a lot of wonderful muscle mass that might give you a toned look instead of mainly fat. Losing muscles - wobbly appearance. Sorry, ain't gonna happen :( Work at it slowly and you will get there.

    What makes you think OPs maintenance cals are 1700 if she loses 1.5lb per week on 1500? Your maths is off I think.
  • TavistockToad
    TavistockToad Posts: 35,719 Member
    newme700 wrote: »
    Hi, I have a question to ask - I'm 42, 5'3 and weigh 172lbs (12st 4). I have started eating healthy and going to the gym but I don't really know the nest way of meeting my target of losing 2lb a week. I'm tracking calories and aiming for 1500 a day and I'm doing 60 mins cardio in the gym 5 days a week. I only seem to be losing 1.5lbs a week - any ideas how I can increase the average to 2lb a week? Thanks

    Is there a reason you need to lose more quickly? Sounds like you're doing great as you are?
  • yirara
    yirara Posts: 9,581 Member

    What makes you think OPs maintenance cals are 1700 if she loses 1.5lb per week on 1500? Your maths is off I think.

    Scoobies calculator. We don't know yet for how long the OP has been losing weight. If she just started then this might be waterweight. It's very possible that OP is male, and everything I wrote is moot. But OP didn't provide more data to start with.
  • Lydilod
    Lydilod Posts: 135 Member
    Hi I'm 44, 5'3.5 and I'm only 8lbs heavier than you and I'm losing about 1lb a week,
    I'm happy with that but the only way to increase your weight loss is to vastly increase your calorie burn as it's not safe or healthy to eat less than 1200 calories, which is what you would need to do without exercise.
    I like to eat and I love chocolate so I exercise to get the best of both worlds.
  • newme700
    newme700 Posts: 9 Member
    Many thanks for all your replies - I forgot to say that I'm female
    I have been losing 1.5lbs fairly steadily so i don't think it's water weight anymore.
    My reason for asking about 2lb a week is that I hear so often that people are averaging 2lb and sometimes that's without exercise (ie slimming clubs like WW). I've never managed to lose 2lb a week and I'm including quite a lot of exercise.
    I don't really want to reduce my calories much more as I may begin to feel deprived and am more likely to give in to temptation.
  • Mistraal1981
    Mistraal1981 Posts: 453 Member
    I would kill to lose 1.5 lbs a week. If that is a sustainable rate where you don't feel deprived there is no point rocking the boat for another 0.5 lb.

    Just keep on keeping on.
  • paperpudding
    paperpudding Posts: 9,096 Member
    newme700 wrote: »
    Many thanks for all your replies - I forgot to say that I'm female
    I have been losing 1.5lbs fairly steadily so i don't think it's water weight anymore.
    My reason for asking about 2lb a week is that I hear so often that people are averaging 2lb and sometimes that's without exercise (ie slimming clubs like WW). I've never managed to lose 2lb a week and I'm including quite a lot of exercise.
    I don't really want to reduce my calories much more as I may begin to feel deprived and am more likely to give in to temptation.

    Some people who have a lot to lose will healthily lose 2lb per week.

    If this is not you ( sorry I am in metric so not sure how overweight you are) then 2lb /week is not healthy or realistic for you.

    A steady loss of 1.5lb sounds good - stick with that would be my advice.
  • YasminTE
    YasminTE Posts: 15 Member
    I'm on a 1,200 calorie daily allowance and have been now for the past 4 weeks and have only lost 1lb since then. I have a 16 month old so I'm always on the move. I can't see why I've lost only 1lb?
  • melonaulait
    melonaulait Posts: 769 Member
    I never managed 2lbs a week even when I had 40 lbs more to lose. There's no hurry!
  • YasminTE
    YasminTE Posts: 15 Member
    newme700 wrote: »
    Many thanks for all your replies - I forgot to say that I'm female
    I have been losing 1.5lbs fairly steadily so i don't think it's water weight anymore.
    My reason for asking about 2lb a week is that I hear so often that people are averaging 2lb and sometimes that's without exercise (ie slimming clubs like WW). I've never managed to lose 2lb a week and I'm including quite a lot of exercise.
    I don't really want to reduce my calories much more as I may begin to feel deprived and am more likely to give in to temptation.

    Congratulations on your weight loss, sounds like your doing great!
  • seska422
    seska422 Posts: 3,217 Member
    edited March 2016
    I started at 285 this time around. I've lost about 85 pounds. I lost an average of around 1.5 pounds per week until I hit about 210 and now I'm losing around 1 pound per week.

    I'm quite happy to be losing at that rate. Weight loss is a marathon, not a sprint.

    Don't compare your rate of weight loss to the rate of others. You are you and you'll lose at the rate you lose no matter how quickly others lose.